Prefix Verbs

So far we’ve been talking about ‘root’ verbs, but many common verbs in German are formed by combining a root verb with a prefix. We have prefix verbs in English too (recalculate, unwind) but they’re much more common in German, and the way they work is a little different.

Verb prefixes in German can be separable or inseparable. A separable prefix moves to the end of a sentence when  the verb is conjugated.* For example, the mixed verb bringen (to bring) can add the separable prefix mit (with) to become the verb mitbringen (to bring along, bring with). Or add the separable prefix zu (to) to the weak verb hören (to hear) to make zuhören (to listen to):

Ich bringe morgen meinen Freund mit.
I’ll bring my friend along tomorrow.

Sie hörte mir zu.
She listened to me.

When the verb is not conjugated – when it’s used with a modal verb, for example – the prefix stays attached:

Darf ich meinen Freund mitbringen?
May I bring my friend along?

Er will mir nicht zuhören.
He doesn’t want to listen to me.

At this point, you may be starting to think of English "phrasal" verbs like “take out the garbage,” which are similar in that the extra word can often be moved to the end of the sentence (“take the garbage out”) and even occasionally stuck onto the beginning (“the outtakes from the film”). These can be helpful in conceptualizing separable prefixes, but remember that they’re not quite the same thing grammatically.

Inseparable prefixes are more like English verb prefixes, although they don’t always have a direct English translation. Inseparable prefixes are never stressed in the pronunciation of the verb. There are nine major inseparable prefixes: be-, emp- ent-, er-, ge-, miss-, ver-, voll- and zer-.

Other than these nine, almost all other prefixes in German are separable. Separable prefixes are always stressed in pronouncing the verb. The most common ones are prepositions, like mit- (with) or zu- (to) above.

Finally, there are a few prefixes which can be separable or inseparable, even when attached to the same root verb. The pronunciation rules still apply –  they are stressed when separable and unstressed when inseparable. There’s also a rough logic to the different usages: generally the more figurative meanings of the verb are inseparable, and the literal ones are separable. The classic example of this is übersetzen, which can mean to ferry, carry over (literal, separable, stress on ‘über’) or to translate (figurative, inseparable, stress on ‘setz’).

Truthfully, though, no one really uses übersetzen in the old separable sense anymore. A better example would be durchsuchen, which we used in the section on the Passive voice. Durchsuchen is formed from the weak verb suchen  (to search) and the prefix durch (through). We were using the inseparable form, which means to thoroughly search (a physical space), as the police would do after a crime. In the separable form, it means to literally search through (files, records, mail) and the past participle would have been durchgesucht instead of durchsucht.

As that example indicates, prefix verbs are a little irregular in how they form the past participle. An inseparable prefix verb does not take the ge— prefix. But a separable prefix verb takes the ‘ge’ between the prefix and the main verb.

This is easier to visualize with a table. The first column is what you already learned in section V.4, and the next two columns show how prefixes fit in:


root verbs (no prefix)

inseparable prefix

separable prefix

weak verbs

ge + verb stem + t kaufen > gekauft

prefix + verb stem + t verkaufen > verkauft

prefix + ge + verb stem + t

einkaufen > eingekauft

weak –ieren verbs

verb stem + t

fotografieren > fotografiert

prefix + verb stem + t missinterpretieren > missinterpretiert

prefix + verb stem + t

anprobieren > anprobiert

strong verbs

ge + irreg. stem + (e)n schreiben > geschrieben

prefix + irreg. stem + (e)n beginnen > hat begonnen

prefix + ge + irreg. stem + (e)n

anbieten > hat angeboten

mixed verbs

ge + past stem + t denken > gedacht

prefix + past stem + t benennen > bennant

prefix + ge + past stem + t auskennen > ausgekannt

[simulation data, not part of this page]
____________
## Reaction energies, calculated (isolated molecules, 298.15 K, ±1.8 to 4 kJ/mol)

reaction	type	reaction enthalpy (kJ/mol)	Gibbs energy of reaction (kJ/mol)
COC(O)(Cc1ccc(F)cc1)C(C)(C)C + methane, C -> neopentane, CC(C)(C)C + COC(O)Cc1ccc(F)cc1	exchange of groups with methane	6	-2
COC(O)(Cc1ccc(F)cc1)C(C)(C)C + chlorine, ClCl -> COC(O)(Cc1ccc(F)cc1)C(C)(C)CCl + hydrogen chloride, Cl	chlorination of a saturated carbon	-122	-116
COC(O)(Cc1ccc(F)cc1)C(C)(C)C -> COC(=Cc1ccc(F)cc1)C(C)(C)C + water, O	loss of water	57	6
COC(O)(Cc1ccc(F)cc1)C(C)(C)C + chlorine, ClCl -> COC(O)(Cc1ccc(F)cc1Cl)C(C)(C)C + hydrogen chloride, Cl	chlorination of the aromatic ring	-117	-114
COC(O)(Cc1ccc(F)cc1)C(C)(C)C + chlorine, ClCl -> COC(O)(Cc1ccc(F)c(Cl)c1)C(C)(C)C + hydrogen chloride, Cl	chlorination of the aromatic ring	-110	-105
COC(O)(Cc1ccc(F)cc1)C(C)(C)C + nitric acid, O[N+](=O)[O-] -> COC(O)(Cc1ccc(F)c([N+](=O)[O-])c1)C(C)(C)C + water, O	nitration of the aromatic ring with nitric acid	-96	-89
COC(O)(Cc1ccc(F)cc1)C(C)(C)C + nitric acid, O[N+](=O)[O-] -> COC(O)(Cc1ccc(F)cc1[N+](=O)[O-])C(C)(C)C + water, O	nitration of the aromatic ring with nitric acid	-113	-104
COC(O)(Cc1ccc(F)cc1)C(C)(C)C + methane, C -> ethane, CC + COC(O)(Cc1ccc(F)cc1)C(C)C	exchange of groups with methane	6	-1
COC(O)(Cc1ccc(F)cc1)[Si](C)(C)C + methane, C -> COC(C)(O)[Si](C)(C)C + Cc1ccc(F)cc1	exchange of groups with methane	14	-2
COC(O)(Cc1ccc(F)cc1)[Si](C)(C)C + chlorine, ClCl -> COC(O)(Cc1ccc(F)cc1)[Si](C)(C)CCl + hydrogen chloride, Cl	chlorination of a saturated carbon	-110	-105
COC(O)(Cc1ccc(F)cc1)[Si](C)(C)C + methane, C -> CCc1ccc(F)cc1 + COC(O)[Si](C)(C)C	exchange of groups with methane	31	13
COC(O)(Cc1ccc(F)cc1)[Si](C)(C)C + nitric acid, O[N+](=O)[O-] -> COC(O)(Cc1ccc(F)cc1[N+](=O)[O-])[Si](C)(C)C + water, O	nitration of the aromatic ring with nitric acid	-110	-98
COC(O)(Cc1ccc(F)cc1)[Si](C)(C)C + chlorine, ClCl -> COC(O)(Cc1ccc(F)c(Cl)c1)[Si](C)(C)C + hydrogen chloride, Cl	chlorination of the aromatic ring	-113	-108
COC(O)(Cc1ccc(F)cc1)[Si](C)(C)C + nitric acid, O[N+](=O)[O-] -> COC(O)(Cc1ccc(F)c([N+](=O)[O-])c1)[Si](C)(C)C + water, O	nitration of the aromatic ring with nitric acid	-99	-91
COC(O)(Cc1ccc(F)cc1)[Si](C)(C)C + chlorine, ClCl -> COC(O)(Cc1ccc(F)cc1Cl)[Si](C)(C)C + hydrogen chloride, Cl	chlorination of the aromatic ring	-118	-114
COC(O)(Cc1ccc(F)cc1)[Si](C)(C)C -> COC(=Cc1ccc(F)cc1)[Si](C)(C)C + water, O	loss of water	41	-7
COC(O)(Cc1ccccc1)C(C)C -> COC(=Cc1ccccc1)C(C)C + water, O	loss of water	59	10
COC(O)(Cc1ccccc1)C(C)C + chlorine, ClCl -> COC(O)(C(C)C)C(Cl)c1ccccc1 + hydrogen chloride, Cl	chlorination of a saturated carbon	-107	-104
COC(O)(Cc1ccccc1)C(C)C + chlorine, ClCl -> COC(O)(Cc1ccc(Cl)cc1)C(C)C + hydrogen chloride, Cl	chlorination of the aromatic ring	-124	-121
COC(O)(Cc1ccccc1)C(C)C + nitric acid, O[N+](=O)[O-] -> COC(O)(Cc1ccccc1[N+](=O)[O-])C(C)C + water, O	nitration of the aromatic ring with nitric acid	-121	-112
COC(O)(Cc1ccccc1)C(C)C + nitric acid, O[N+](=O)[O-] -> COC(O)(Cc1cccc([N+](=O)[O-])c1)C(C)C + water, O	nitration of the aromatic ring with nitric acid	-128	-121
COC(O)(Cc1ccccc1)C(C)C + chlorine, ClCl -> COC(O)(Cc1ccccc1Cl)C(C)C + hydrogen chloride, Cl	chlorination of the aromatic ring	-119	-115
COC(O)(Cc1ccccc1)C(C)C + chlorine, ClCl -> COC(O)(Cc1ccccc1)C(C)CCl + hydrogen chloride, Cl	chlorination of a saturated carbon	-116	-111
COC(O)(Cc1ccccc1)C(C)C -> COC(Cc1ccccc1)=C(C)C + water, O	loss of water	76	23
____________


Separable prefix verbs are especially likely to use the ‘infinitive imperative’ mentioned in V.7, e.g. Aufpassen! (pay attention!). And in an infinitive clause – where you’d put zu (to) in front of the verb – a separable verb ‘swallows’ the zu the same way it does with the ge above:
